The advantages of learning a foreign language

The advantages of learning a foreign language
- Where can you go without knowing the language?
- Find a rewarding job
- Stimulate your own intelligence
- Make new friends
- Have confidence in yourself
How many times have we found ourselves making plans, organizing trips or dreaming of changing our way of life, work and then we find ourselves having to deal with reality. Maybe we read a job advertisement and among the requirements, after you thought you were the perfect person for that position, you read the footnote “Excellent knowledge of the English language”.
For this and many other occasions that life offers us to take a step forward, in which knowledge of a language is required, it should make us think that little or a lot is always an advantage to learn a foreign language.
Even the study of a foreign language could be the beginning of great and exciting adventures : it can take you to new and different worlds and to numerous benefits that can make your life really easier or at least make it more interesting.
# Conformers of Cc1c2c(cc3n[nH]nc13)C[C@H](B(O)O)CC2 (computed, isolated molecules, atoms numbered as in the SMILES, hydrogens last, machine-learned potential, ±0.1 kcal/mol)

conformer: shape, relative energy (kcal/mol)
1: C11-C12-B13-O14 166°; C12-B13-O14-H26 179°; C12-B13-O15-H27 -3°, 0.00
2: C11-C12-B13-O14 -125°; C12-B13-O14-H26 0°; C12-B13-O15-H27 -180°, 1.23
3: C11-C12-B13-O14 -166°; C12-B13-O14-H26 2°; C12-B13-O15-H27 179°, 1.41
4: C11-C12-B13-O14 163°; C12-B13-O14-H26 -3°; C12-B13-O15-H27 -3°, 2.47
5: C11-C12-B13-O14 -4°; C12-B13-O14-H26 0°; C12-B13-O15-H27 -1°, 3.56
Back to the page.
Where can you go without knowing the language?
Imagine the following scene: through any website on the Internet you managed to book the trip of your life! An extraordinary discount on flights and hotels and you certainly did not miss the opportunity. So you’ll be leaving in a week. Just the time to throw two things in your suitcase and that’s it!
Without having exchanged a word with anyone due to ignorance of the language, you arrive at your destination, and outside the airport you begin to try the universal language of Italians: gestures. Take a taxi and ask the driver to read the instructions on his mobile phone. But it is when you arrive at the hotel that you realize that you have taken the language issue lightly and that perhaps traveling like this may mean not living a rich experience to the fullest.
In fact, the meaning of the trip is not only to go to new places , but to immerse yourself in culture, learn about customs, particular places …
And what is the best way to do all of these things?
Talking and interacting with its inhabitants. And for that you have to learn languages.
Find a rewarding job
Living in a globalized world means that most small, medium and large companies look for new opportunities and open the doors to foreign trade. It is very common, in fact, when looking through the different job advertisements , to find among the search requirements of the companies “excellent knowledge of English and another language”.
Knowing a foreign language can mean seeing new doors open, giving you different possibilities to choose from. Being able to speak English or French fluently, for example, are among the most sought after skills by companies and can be the starting point for which you are chosen from among many candidates. Sooner or later the level of your language skills will be put to the test.
What if, once hired, you find that you can’t even answer the phone, or send an email in English or French?
Stimulate your own intelligence
According to linguist Claude Hagège , “bilinguals have superior malleability and cognitive finesse than monolinguals. The knowledge of a second language would also allow him to develop verbal intelligence, conceptualization, reasoning skills in general and stimulate the discovery of the rules that are the basis for solving problems ”.
Living in multilingual environments and learning English as a child, therefore, positively influences the cognitive aspect of people. But even beginning to study when you are older has its positive effects because it promotes the rapid process of memorizing information and helps improve school or work performance. One of the benefits of learning something is training your brain. Learning a new language can stimulate intelligence and prevent premature aging of the mind.
Knowledge of a foreign language therefore has numerous cognitive benefits. Among which we find the development of concentration, memory and a greater ability to solve problems in the most stressful moments such as exams or work environments.
Thanks to the study, to the exercise, to the repetition of words in foreign languages, in fact, memory is exercised. In addition, the ability to speak two languages is very often associated with the ability to multitask and adapt more easily to the unexpected situations that life presents us.
Unrelated to the piece above, a data listing:
+++
**Calculated geometry and vibrations of O=C(Cc1cc[nH]c1)[C@]12CCN[C@H]1C[C@@H]1CCCC[C@@H]12, C17H24N2O (gas phase, Å, at the energy minimum)**

44
O=C(Cc1cc[nH]c1)[C@]12CCN[C@H]1C[C@@H]1CCCC[C@@H]12
O -1.636 -1.731 -0.207
C -3.607 2.278 -0.271
H -0.215 -0.537 2.452
H 3.759 0.704 1.732
C -4.552 2.347 -1.266
H 0.625 -1.851 1.661
H 0.994 1.136 1.169
C 3.175 -1.209 2.488
C 1.836 -0.783 3.077
H 0.317 -2.071 -1.406
C 1.070 0.097 0.832
C -3.152 0.931 -0.202
H -0.926 0.089 -2.928
H -5.300 0.850 -2.549
C -1.223 -0.612 0.017
H -2.584 -0.143 1.570
H -3.277 3.098 0.344
H 3.047 -1.599 -1.309
H 3.952 -1.189 3.253
C 0.038 1.114 -1.301
H 2.169 -2.331 0.036
H -3.783 -0.814 -1.435
C 3.562 -0.295 1.331
C 0.159 -0.137 -0.403
H -5.129 3.175 -1.635
H -0.852 1.706 -1.098
C 0.057 0.525 -2.698
H 1.111 -1.127 -3.345
C 2.473 -0.192 0.268
H 0.917 1.746 -1.161
H 1.924 0.235 3.471
C 0.744 -0.822 2.013
H 4.491 -0.634 0.868
C -3.836 0.226 -1.165
N -4.682 1.096 -1.800
H 0.299 1.256 -3.468
C 2.246 -1.439 -0.588
H 1.562 -1.425 3.914
C 0.915 -1.166 -1.293
H 2.734 0.619 -0.418
C -2.114 0.386 0.739
H 3.101 -2.244 2.143
H -1.525 1.208 1.146
N 1.118 -0.470 -2.576

Vibrational wavenumbers, cm⁻¹: 27, 35, 42, 71, 109, 116, 133, 155, 197, 222, 238, 285, 303, 312, 315, 353, 361, 396, 445, 469, 488, 513, 558, 570, 599, 625, 626, 642, 655, 664, 711, 756, 784, 797, 811, 835, 848, 855, 872, 885, 905, 908, 923, 928, 938, 950, 966, 976, 978, 1004, 1043, 1051, 1062, 1065, 1079, 1082, 1088, 1096, 1112, 1128, 1132, 1151, 1162, 1165, 1182, 1201, 1215, 1222, 1234, 1253, 1264, 1273, 1287, 1297, 1298, 1311, 1313, 1335, 1342, 1348, 1355, 1361, 1376, 1378, 1390, 1400, 1403, 1407, 1426, 1442, 1477, 1482, 1484, 1487, 1493, 1495, 1500, 1511, 1524, 1525, 1605, 1750, 2962, 3013, 3013, 3018, 3027, 3029, 3036, 3046, 3047, 3057, 3061, 3063, 3070, 3074, 3080, 3088, 3100, 3102, 3124, 3242, 3271, 3274, 3542, 3694
Zero-point energy: 244.8 kcal/mol
Entropy at 298.15 K (vibrations below 60 cm^-1 counted as 60): 551.0 J/(mol K)
Rotational constants (GHz): 0.705, 0.219, 0.193
+++
-- end --
Think about how you might react to a stressful situation or during a test by developing these skills. You would be a bomb!
Have fun and make new friends
Another advantage of knowing foreign languages is never limiting yourself under any circumstances and having fun, even playing with words that do not belong to your mother tongue.
Actually being nice in your group of friends is easy, but what do we do when we go abroad or when some foreigners join our group?
Why miss out on these opportunities? It may be the person in your life or you may have found your best friend. Who says I should speak the same language as you?
Above all, think that studying a foreign language can be a great way to start interesting conversations without risking creating a quiet scene and making a bad impression. So it’s worth working to open up new frontiers, otherwise you could live with regret that you haven’t done enough to overcome these language barriers.
Next comes a table of results. The piece continues afterwards.
____________
## Conformers, calculated (gas phase, atoms numbered as in the SMILES, hydrogens last, ±0.4 kJ/mol)

### C[S@@](=O)CC(O)(O)[C@H]1CO1

conformer: shape, relative energy (kJ/mol)
1: C1-S2-C4-C5 -165°; S2-C4-C5-O6 68°; C4-C5-O6-H16 -48°; C4-C5-O7-H17 -173°; C4-C5-C8-C9 83°; hydrogen bond O6-H···O3 1.89 Å, 0.0
2: C1-S2-C4-C5 -163°; S2-C4-C5-O6 -57°; C4-C5-O6-H16 161°; C4-C5-O7-H17 -40°; C4-C5-C8-C9 -132°; hydrogen bond O7-H···O3 1.82 Å, 1.5
3: C1-S2-C4-C5 -73°; S2-C4-C5-O6 67°; C4-C5-O6-H16 92°; C4-C5-O7-H17 43°; C4-C5-C8-C9 -162°; hydrogen bond O6-H···O10 2.02 Å; hydrogen bond O7-H···O3 1.80 Å, 7.7
4: C1-S2-C4-C5 -163°; S2-C4-C5-O6 -174°; C4-C5-O6-H16 -179°; C4-C5-O7-H17 -44°; C4-C5-C8-C9 113°; hydrogen bond O7-H···O3 1.88 Å, 10.6
5: C1-S2-C4-C5 -67°; S2-C4-C5-O6 -6°; C4-C5-O6-H16 -31°; C4-C5-O7-H17 168°; C4-C5-C8-C9 -140°; hydrogen bond O6-H···O3 1.76 Å, 10.7

### C[S@@](=O)CC(O)(O)C=O

1: C1-S2-C4-C5 -162°; S2-C4-C5-O6 66°; C4-C5-O6-H15 -42°; C4-C5-O7-H16 157°; C4-C5-C8-O9 9°; hydrogen bond O6-H···O3 1.82 Å, 0.0
2: C1-S2-C4-C5 -167°; S2-C4-C5-O6 -57°; C4-C5-O6-H15 -145°; C4-C5-O7-H16 -46°; C4-C5-C8-O9 123°; hydrogen bond O6-H···O9 2.15 Å; hydrogen bond O7-H···O3 1.87 Å, 3.8
3: C1-S2-C4-C5 -164°; S2-C4-C5-O6 177°; C4-C5-O6-H15 -110°; C4-C5-O7-H16 -30°; C4-C5-C8-O9 -5°; hydrogen bond O7-H···O3 1.78 Å, 7.9
4: C1-S2-C4-C5 -170°; S2-C4-C5-O6 -65°; C4-C5-O6-H15 136°; C4-C5-O7-H16 164°; C4-C5-C8-O9 -138°; hydrogen bond O6-H···O9 1.99 Å, 10.0

### C[S@@](=O)CC(O)(O)CN

1: C1-S2-C4-C5 -76°; S2-C4-C5-O6 66°; C4-C5-O6-H15 162°; C4-C5-O7-H16 50°; C4-C5-C8-N9 -172°; hydrogen bond O6-H···N9 2.11 Å; hydrogen bond O7-H···O3 1.83 Å, 0.0
2: C1-S2-C4-C5 -76°; S2-C4-C5-O6 70°; C4-C5-O6-H15 -167°; C4-C5-O7-H16 41°; C4-C5-C8-N9 62°; hydrogen bond O7-H···O3 1.76 Å, 6.0
3: C1-S2-C4-C5 -79°; S2-C4-C5-O6 66°; C4-C5-O6-H15 -159°; C4-C5-O7-H16 45°; C4-C5-C8-N9 -60°; hydrogen bond O7-H···O3 1.79 Å, 7.6
4: C1-S2-C4-C5 -165°; S2-C4-C5-O6 -56°; C4-C5-O6-H15 166°; C4-C5-O7-H16 -43°; C4-C5-C8-N9 -65°; hydrogen bond O7-H···O3 1.84 Å, 10.6
5: C1-S2-C4-C5 -77°; S2-C4-C5-O6 68°; C4-C5-O6-H15 -170°; C4-C5-O7-H16 44°; C4-C5-C8-N9 67°; hydrogen bond O7-H···O3 1.78 Å, 11.6

### C[S@@](=O)CC(O)(O)c1ccc(C#N)cc1

1: C1-S2-C4-C5 -164°; S2-C4-C5-O6 66°; C4-C5-O6-H21 -44°; C4-C5-O7-H22 167°; C4-C5-C8-C9 79°; hydrogen bond O6-H···O3 1.82 Å, 0.0
2: C1-S2-C4-C5 -79°; S2-C4-C5-O6 67°; C4-C5-O6-H21 -171°; C4-C5-O7-H22 46°; C4-C5-C8-C9 99°; hydrogen bond O7-H···O3 1.77 Å, 1.5
3: C1-S2-C4-C5 -164°; S2-C4-C5-O6 -178°; C4-C5-O6-H21 -161°; C4-C5-O7-H22 -38°; C4-C5-C8-C9 -77°; hydrogen bond O7-H···O3 1.84 Å, 9.8
4: C1-S2-C4-C5 -84°; S2-C4-C5-O6 -173°; C4-C5-O6-H21 166°; C4-C5-O7-H22 47°; C4-C5-C8-C9 -111°; hydrogen bond O7-H···O3 1.79 Å, 14.4

### C[S@@](=O)CC(O)(O)c1ccccc1

1: C1-S2-C4-C5 -163°; S2-C4-C5-O6 66°; C4-C5-O6-H19 -45°; C4-C5-O7-H20 170°; C4-C5-C8-C9 -93°; hydrogen bond O6-H···O3 1.84 Å, 0.0
2: C1-S2-C4-C5 -78°; S2-C4-C5-O6 66°; C4-C5-O6-H19 -177°; C4-C5-O7-H20 46°; C4-C5-C8-C9 100°; hydrogen bond O7-H···O3 1.79 Å, 1.1
3: C1-S2-C4-C5 -164°; S2-C4-C5-O6 -177°; C4-C5-O6-H19 -172°; C4-C5-O7-H20 -40°; C4-C5-C8-C9 -72°; hydrogen bond O7-H···O3 1.85 Å, 9.9
4: C1-S2-C4-C5 -82°; S2-C4-C5-O6 -58°; C4-C5-O6-H19 47°; C4-C5-O7-H20 172°; C4-C5-C8-C9 -112°; hydrogen bond O6-H···O3 1.80 Å, 12.7

### C[S@@](=O)CC(O)(O)c1ccco1

1: C1-S2-C4-C5 -164°; S2-C4-C5-O6 66°; C4-C5-O6-H18 -44°; C4-C5-O7-H19 173°; C4-C5-C8-C9 -121°; hydrogen bond O6-H···O3 1.85 Å, 0.0
____________
-- end --
Have confidence in yourself.
By the time a person is about to start learning a new language (English, French, or whatever) if they can’t learn or remember things the first time, they can get frustrated. You feel discouraged and even get stuck at the thought of making a fool of yourself in front of those who actually speak that language. Has it ever happened to you?
Only with the passage of time and with extra effort, as the results appear, you gain greater confidence that can lead to great personal satisfaction. After all, it’s like pushing your own limits, so it can’t do anything but good things for your self-esteem.
On the other hand, from the moment you start speaking a new language, there are many opportunities and doors that can be opened. All thanks to this new skill that will be added to the resume and this awareness can only guarantee greater self-confidence.
This is a vicious cycle : you learn a language = higher personal satisfaction = higher self-esteem = more confidence in yourself = higher chances of success.
Do not forget to include in this ‘vicious circle’ the importance of showing your official title , very important!